Developing Communication Skills

This playbook describes the steps to develop clear and effective communication skills necessary for success in both personal and professional environments.

Step 1: Self-Assessment

Unrelated to the page above, a table of results:
____________
Crystal structures (calculated, ±1.2 kcal/mol per atom)

Rb4LiZr3H2F19
Space group P2_1/c (No. 14), 116 atoms in the conventional cell
Cell: a = 11.336 Å, b = 12.976 Å, c = 13.611 Å, β = 121.16 °
Rb ×4 at 0.7315 0.3912 0.5848; neighbours 11 F at 2.67–3.63 Å
Rb ×4 at 0.8773 0.8810 0.9107; neighbours 11 F at 2.86–3.21 Å
Rb ×4 at 0.7270 0.8728 0.5677; neighbours 11 F at 2.66–3.65 Å
Rb ×4 at 0.8997 0.1297 0.4309; neighbours 11 F at 2.87–3.60 Å
Li ×4 at 0.5152 0.1130 0.2625; neighbours 6 F at 1.87–2.34 Å
Zr ×4 at 0.3434 0.8681 0.2566; neighbours 8 F at 2.00–2.21 Å
Zr ×4 at 0.9786 0.3713 0.2533; neighbours 7 F at 2.01–2.14 Å
Zr ×4 at 0.3558 0.3701 0.2694; neighbours 7 F at 1.99–2.12 Å
H ×4 at 0.6027 0.6238 0.4698; neighbours 1 F at 0.97 Å
H ×4 at 0.3756 0.8844 0.5041; neighbours 1 F at 0.97 Å
F ×4 at 0.0690 0.2710 0.3854; neighbours 1 Zr at 2.02 Å, 3 Rb at 2.78–2.94 Å
F ×4 at 0.6496 0.4758 0.7409; neighbours 1 Zr at 2.00 Å, 1 Li at 2.05 Å, 2 Rb at 2.94–3.00 Å
F ×4 at 0.3750 0.1298 0.0900; neighbours 1 H at 0.97 Å, 1 Li at 2.06 Å, 2 Rb at 2.86–3.65 Å
F ×4 at 0.8008 0.0427 0.7126; neighbours 2 Zr at 2.11–2.21 Å, 2 Rb at 2.78–3.16 Å
F ×4 at 0.4218 0.6506 0.9307; neighbours 1 Zr at 2.07 Å, 2 Rb at 2.98–3.53 Å
F ×4 at 0.3661 0.2819 0.7891; neighbours 1 Zr at 1.99 Å, 1 Li at 2.34 Å, 2 Rb at 2.90–2.98 Å
F ×4 at 0.8140 0.2765 0.2343; neighbours 2 Zr at 2.14–2.20 Å, 2 Rb at 2.79–3.01 Å
F ×4 at 0.3982 0.0164 0.2715; neighbours 1 Li at 1.87 Å, 1 Zr at 2.00 Å, 2 Rb at 3.11–3.48 Å
F ×4 at 0.8238 0.1158 0.9010; neighbours 1 Zr at 2.01 Å, 4 Rb at 3.01–3.38 Å
F ×4 at 0.3424 0.9107 0.5521; neighbours 1 H at 0.97 Å, 1 Li at 2.20 Å, 2 Rb at 2.92–3.14 Å
F ×4 at 0.5662 0.8576 0.3406; neighbours 2 Zr at 2.10–2.17 Å, 1 Rb at 2.66 Å
F ×4 at 0.3713 0.7219 0.2267; neighbours 1 Li at 1.87 Å, 1 Zr at 2.00 Å, 2 Rb at 2.94–3.63 Å
F ×4 at 0.1911 0.1390 0.6100; neighbours 1 Zr at 2.00 Å, 4 Rb at 2.92–3.60 Å
F ×4 at 0.5686 0.6123 0.5551; neighbours 1 Zr at 2.09 Å, 2 Rb at 2.92–3.32 Å
F ×4 at 0.8137 0.6283 0.7068; neighbours 2 Zr at 2.11–2.12 Å, 2 Rb at 3.39–3.56 Å
F ×4 at 0.5738 0.3816 0.3564; neighbours 2 Zr at 2.12–2.18 Å, 1 Rb at 2.67 Å
F ×4 at 0.0307 0.9779 0.3593; neighbours 1 Zr at 2.03 Å, 3 Rb at 2.90–3.08 Å
F ×4 at 0.9586 0.2658 0.1370; neighbours 1 Zr at 2.01 Å, 3 Rb at 2.87–3.06 Å
F ×4 at 0.9431 0.9787 0.1216; neighbours 1 Zr at 2.02 Å, 3 Rb at 2.76–2.93 Å
Volume 428.3 Å³ per formula unit, formation energy -2294 kcal/mol

MgH12SiO6F6
Space group P2_1/c (No. 14), 52 atoms in the conventional cell
Cell: a = 6.443 Å, b = 9.368 Å, c = 8.382 Å, β = 99.92 °
Mg ×2 at 0.0000 0.5000 0.0000; neighbours 6 O at 2.04–2.06 Å
Si ×2 at 0.5000 0.0000 0.0000; neighbours 6 F at 1.69 Å
H ×4 at 0.9557 0.4319 0.6812; neighbours 1 O at 0.97 Å
H ×4 at 0.8065 0.9687 0.7625; neighbours 1 O at 0.97 Å
H ×4 at 0.7572 0.6758 0.7962; neighbours 1 O at 0.97 Å
H ×4 at 0.7508 0.7358 0.9686; neighbours 1 O at 0.97 Å
H ×4 at 0.7272 0.2787 0.9780; neighbours 1 O at 0.97 Å
H ×4 at 0.6206 0.3976 0.8625; neighbours 1 O at 0.97 Å
O ×4 at 0.9403 0.9588 0.7264; neighbours 2 H at 0.97 Å, 1 Mg at 2.04 Å
O ×4 at 0.8296 0.6751 0.9073; neighbours 2 H at 0.97 Å, 1 Mg at 2.05 Å
O ×4 at 0.7292 0.3799 0.9552; neighbours 2 H at 0.97 Å, 1 Mg at 2.06 Å
F ×4 at 0.7263 0.4057 0.5320; neighbours 1 Si at 1.69 Å
F ×4 at 0.6290 0.6442 0.5886; neighbours 1 Si at 1.69 Å
F ×4 at 0.5526 0.9466 0.8190; neighbours 1 Si at 1.69 Å
Volume 249.2 Å³ per formula unit, formation energy -1146 kcal/mol

MgZr2H12O4F12
____________
-- end --

Evaluate your current communication skills by seeking feedback, observing your interactions, and noting areas that require improvement. Reflect on your body language, tone of voice, and listening skills.

Step 2: Set Goals

Based on the self-assessment, set specific, measurable, achievable, relevant, and time-bound (SMART) goals to improve your communication skills. Decide on the areas you want to focus on, such as public speaking, writing, or active listening.

Step 3: Learn Fundamentals

Educate yourself on the basic principles of effective communication. This might include studying techniques on how to structure your thoughts clearly, build your vocabulary, and understand non-verbal cues.

Step 4: Practice Regularly

Implement the skills you've learned by practicing regularly. Engage in conversations, write emails or reports, and present in front of groups. Seek out opportunities to practice in safe environments where you can get constructive feedback.

Step 5: Seek Feedback

After any communicative effort, actively seek feedback from peers, mentors, or communication experts. Ask for specific critiques about what you did well and what could be improved, and use this information to refine your skills.

Step 6: Refine Techniques

Use the feedback received to make incremental improvements in your communication. Focus on one or two areas at a time and continue practicing, refining your approach as you learn what works best.

Step 7: Enroll in Training

Consider enrolling in workshops, seminars, or courses that specialize in communication skills. Professional training can provide structured learning and an immersive environment for honing your abilities.

Step 8: Join Groups

Join groups or clubs where you can practice public speaking and communication in a supportive setting. Organizations like Toastmasters provide opportunities to practice and improve in a community of like-minded individuals.

Step 9: Embrace Challenges

Challenge yourself to communicate in more demanding situations. This could involve speaking at events, leading meetings, or negotiating in high-stakes environments. Each challenge will be a learning experience.

Step 10: Continuous Learning

Keep up to date with the latest communication tools, trends, and techniques. The landscape of communication is ever-evolving, so stay informed and adapt your skills as necessary.

General Notes


Developing strong communication skills is a continuous process that requires regular practice and commitment. The more consistently you work on your skills, the more proficient you will become.

~~~
Crystal structures (calculated, machine-learned potential, ±0.05 eV per atom)

Rb4MgFe8H6Se16O50
Space group P-1 (No. 2), 85 atoms in the conventional cell
Cell: a = 7.658 Å, b = 10.244 Å, c = 15.770 Å, α = 77.81 °, β = 88.49 °, γ = 86.12 °
Rb ×2 at 0.5184 0.7023 0.2635
Rb ×2 at 0.9137 0.6988 0.8414
Mg ×1 at 0.5000 0.0000 0.5000
Fe ×2 at 0.5914 0.2619 0.3075
Fe ×2 at 0.7481 0.6498 0.5208
Fe ×2 at 0.5554 0.7487 0.9972
Fe ×2 at 0.9814 0.0986 0.7702
H ×2 at 0.2194 0.6152 0.1007
H ×2 at 0.9977 0.7092 0.6214
H ×2 at 0.8048 0.7636 0.6503
Se ×2 at 0.5541 0.4612 0.1203
Se ×2 at 0.8100 0.9480 0.4013
Se ×2 at 0.6923 0.0336 0.9339
Se ×2 at 0.9629 0.3808 0.6346
Se ×2 at 0.6786 0.3781 0.4534
Se ×2 at 0.7104 0.1027 0.1508
Se ×2 at 0.6705 0.9863 0.6839
Se ×2 at 0.9635 0.7479 0.0821
O ×2 at 0.5072 0.4298 0.2285
O ×2 at 0.4537 0.6181 0.0956
O ×2 at 0.4008 0.3802 0.0804
O ×2 at 0.6672 0.8381 0.4579
O ×2 at 0.6597 0.0822 0.3935
O ×2 at 0.7985 0.9092 0.3029
O ×2 at 0.4878 0.1128 0.9300
O ×2 at 0.6527 0.8901 0.9023
O ×2 at 0.7713 0.1271 0.8410
O ×2 at 0.8636 0.2416 0.6812
O ×2 at 0.0244 0.3424 0.5372
O ×2 at 0.7806 0.4797 0.6056
O ×2 at 0.6538 0.5480 0.4353
O ×2 at 0.7860 0.3502 0.3623
O ×2 at 0.4844 0.3348 0.4155
O ×2 at 0.7395 0.2163 0.2147
O ×2 at 0.6847 0.2096 0.0532
O ×2 at 0.9209 0.0498 0.1366
O ×2 at 0.6922 0.0211 0.5768
O ×2 at 0.8815 0.9625 0.7163
O ×2 at 0.6289 0.8177 0.7076
O ×2 at 0.7966 0.6829 0.0433
O ×2 at 0.8906 0.7641 0.1809
O ×2 at 0.0940 0.5973 0.1090
O ×2 at 0.8775 0.7396 0.6033
Volume 1206.3 Å³ per formula unit, formation energy -111.84 eV per formula unit

MgFe4H42S6O46
Space group P-1 (No. 2), 99 atoms in the conventional cell
Cell: a = 7.353 Å, b = 7.402 Å, c = 18.147 Å, α = 98.10 °, β = 94.28 °, γ = 102.28 °
Mg ×1 at 0.0000 0.0000 0.0000
Fe ×2 at 0.4448 0.2112 0.6838
Fe ×2 at 0.1997 0.4011 0.3317
H ×2 at 0.5454 0.5070 0.3768
H ×2 at 0.8830 0.7471 0.2580
H ×2 at 0.7452 0.5509 0.2604
H ×2 at 0.8536 0.8893 0.4162
H ×2 at 0.6914 0.9773 0.4472
H ×2 at 0.8970 0.8875 0.1251
H ×2 at 0.9986 0.7433 0.0872
H ×2 at 0.8077 0.8284 0.5709
H ×2 at 0.7472 0.6248 0.5216
H ×2 at 0.6825 0.1239 0.0138
H ×2 at 0.6347 0.9368 0.9556
H ×2 at 0.5956 0.8372 0.7188
H ×2 at 0.8018 0.9523 0.7391
H ×2 at 0.9028 0.6480 0.9102
H ×2 at 0.9935 0.8009 0.8660
H ×2 at 0.5477 0.3711 0.0704
H ×2 at 0.6075 0.2626 0.1310
H ×2 at 0.7153 0.3583 0.4538
H ×2 at 0.8492 0.4988 0.4150
H ×2 at 0.3403 0.3220 0.9317
H ×2 at 0.4999 0.3325 0.8809
S ×2 at 0.7874 0.1735 0.2615
S ×2 at 0.7779 0.1844 0.5793
S ×2 at 0.8101 0.3427 0.7991
O ×2 at 0.9356 0.2553 0.3256
O ×2 at 0.7073 0.3195 0.2350
O ×2 at 0.3651 0.9510 0.7073
O ×2 at 0.1363 0.9323 0.7971
O ×2 at 0.8813 0.3814 0.6076
O ×2 at 0.6774 0.1742 0.5059
O ×2 at 0.6441 0.1194 0.6324
O ×2 at 0.9115 0.0639 0.5757
O ×2 at 0.8568 0.3989 0.8792
O ×2 at 0.1321 0.4907 0.2382
O ×2 at 0.9023 0.1954 0.7699
O ×2 at 0.6029 0.2743 0.7825
O ×2 at 0.4563 0.5402 0.3407
O ×2 at 0.2381 0.3124 0.7269
O ×2 at 0.2829 0.1310 0.5847
O ×2 at 0.9108 0.8208 0.0765
O ×2 at 0.2510 0.3031 0.4283
O ×2 at 0.2633 0.9610 0.0193
O ×2 at 0.2756 0.1748 0.2750
O ×2 at 0.9429 0.7826 0.9128
O ×2 at 0.5623 0.2464 0.0785
O ×2 at 0.7328 0.4807 0.4376
O ×2 at 0.4635 0.3933 0.9261
Volume 949.8 Å³ per formula unit, formation energy -133.65 eV per formula unit

NaFe2Mo2H3O10
Space group P1 (No. 1), 18 atoms in the conventional cell
Cell: a = 5.698 Å, b = 5.715 Å, c = 7.586 Å, α = 68.55 °, β = 68.70 °, γ = 68.08 °
Na ×1 at 0.5000 0.4992 0.5009
Fe ×1 at 0.9890 0.5023 0.9960
~~~


Improvement takes time and effort. Be patient with yourself as you learn and grow, and don't get discouraged by setbacks or slower-than-expected progress.